ELi5: What is the difference between analog and digital signals?


Or at least “explain it like I am an 8th grader.” I am a middle school science teacher and am struggling with explaining these concepts in a simplified way that my students can understand. They have some prior knowledge about waves and how they travel. I appreciate any help you can provide!

In: 8

18 Answers

Anonymous 0 Comments

Its how they‘re interpreted

In both cases the fundamental signal is just analog waveforms, thats how we physically transmit signals over eg. cables.

An Analog Signal is interpreted as is. You transmit a waveform and the amplitude, frequency and signal strength define what you transmit. If you transmit a sine wave with an anplitude of 2V and a frequency of 50hz thats all it will ever be. A good example would be a tin-can telephone. You speak into it, your voice vibrates the string and transmit this to the other side and on the other side a person can hear the voice. Now analog signals are very prone to external influences, eg. if you make your string ridiculously long it could be so far apart that the person on the other side might not hear anything or very quiet. Or if another string crosses yours you could pick up conversations from another Person. All those problems make analog signals not very „good“ however if you manage to transmit your signal without any influences or signal losses you will get a 1 to 1 transmission.

Digital signals are „encoded“. We basically defined that eg. 0-0.8V is considered „low“ or „0“ and 2-5V is considered „high“ or „1“. Now if we send a signal from one side to the other it doesn‘t really matter if a „high“ signal we send out with 5V reaches the other side as 4.3V due to signal loss and resistence. It will still be interpreted as „high“. Heck it can even reach it as 2.8V. As long as the signal stays in the before mentioned parameters we will always be able to correctly decode it and thus never lose informations due to exteriour influences. A good analogy would be thetin-can telephone from earlier, but instead of speaking into it and sending your voice to the other side, you want to transmit a message. And to transmit the message you use morse code by tapping the tin-can. Now as long as the person on the other side can clearly identify the taps it doesn‘t matter if they‘re quieter than the original ones because of the string length. Or if the taps sound a bit different in frequency. As long as you can make them out you will never lose informations. However while you did transmit 100% of the information, by encoding an analog signal into a digital one (like encoding the sentence (voice) you used to say over the tin-can telephone into morse code so you can tapp it and thus can never recreate the original voice that said the sentence on the other side even tho you transmitted the same information eg the sentence) you will unfortunately lose informations.

Thats what the difference in transmitting analog and digital signal means. Just how you interpret things.

Anonymous 0 Comments

The explanations are good, but perhaps it needs a bit of elaboration. Let’s say I want to send a signal, say music. At any point in time, the waveform is at a certain value, let’s say 100. With an analog signal you just send a voltage that represents 100.
With digital you only have on and off, 0 or 1.
So to send a value of 100, you need to send the value in what is called binary representation – a series on 0s and 1s – in this case 1100100. That’s seven bits of information.
So in some senses analog is easier, you just send a value that can drive a speaker or whatever. With digital, you need to convert it into binary, send those ones and zeros and then convert it back. The advantage with digital is the because you are only dealing with ones and zeros, there is less chance of it being affected by noise and signal degradation, because on the receiving end you know it’s going to be one or zero.

Anonymous 0 Comments

Analog signals are proportional to whatever you’re trying to control or whatever information you’re sending.

Example: Suppose you have a thermostat that controls radiator valves for heating. When the room is cold, the thermostat will send a small analog signal in the form of a direct current voltage between 0 and 10 volts (0-10 V DC) to the radiator valves. The valve opens proportionally to the analog signal….a 5 VDC will open the valve 50%, 6 VDC opens 60% and so on. The output signal from the analog thermostat is proportional to how much heat is needed in the room, and how much hot water is allowed through the radiator.

Digital signals (sometimes also called binary signals) are either 0 or 1’s. There is no in-between. These are used either when we just need and “on / off” control or we want to convert the information into computer code.

So for the thermostat example: a digital signal could be limited to either 0 VDC or 10VDC….no in between. In that case the radiator valve would only ever be fully open or fully closed….you’d still get heat to the room, but it would be an all or nothing approach. You would get full flow to the radiator, and once the thermostat was satisfied, the valve would close completely.

It would be like trying to control the speed of your car by only ever having your foot off the gas or putting the pedal hard to the floor.

Anonymous 0 Comments

To put it in an acoustic context, analog is like a police or fire siren (weeooo, weeooo). The frequency of the sound is continuously rising and falling, and that has a meaning to us.

Digital would be more akin to a telegraph using morse code (dot, dot, dot, dash). It’s on or off. Durations may change, but it’s always all or nothing.

Sound is inherently analog in nature, as is all things that could be described as a “wave”. So, even if you may have digital equipment between the recording and playback of that sound, it always starts and ends analog. Digital must “sample” that wave and approximate it by slicing it up many times per second.

Analog is the signal meat uses. Digital is the signal that computers use.

Anonymous 0 Comments

An analogy in two lines:

Analog signals are like pictures, you need to see the colors and shapes to see the whole thing.

Digital signals are like books, as long as you can read the text, the color or the strokes of the text do not matter.

That’s why replicating an analog signal accurately is difficult, any inaccuracies in transmission and replication distorts the signal. For digital signals, as long as you can make out the text, distortions do not matter.

Anonymous 0 Comments

Digital signal is discrete in time and discrete in value.

Between the time of the two datum of digital data, we do not know what the true value is. This information is lost when the digital data is created, or doesn’t exist at all. E.g. if you take a record of temperature of the room every day, you will not know from the record what the temperature is in the middle of the day.

The value of the datum is also discrete, i.e. on the record it’s always one of a per-determined set of values. A real value is recorded by approximately choosing from that set of values, whichever closest. Information is also lost here.

If we use music as an example. Digital audio only has 44100 datum per second. What it sounds like in between the datum is not known and can only be guessed with some assumptions. Each datum can only vary among 65536 values, even if most of the time it won’t be an accurate representation of the real values.

Anonymous 0 Comments

Analog is a wheelchair ramp and digital is a staircase. An analog signal can smoothly vary around a given value, while a digital signal can only exist in discreete values. Digit means finger, so think of how you count on your fingers: one integer at a time.

In terms of data processing and transmission, digital data often has only two states- off and on, yes and no, true and false, 1 and 0, etc. This protects the signal from interference because the reciever knows it only has two possible inputs, at the cost of having to handle a longer signal.

Anonymous 0 Comments

I’m on my phone. But if you google how an old phone line modem modulates and demodulates digital to analog and back you’ll get some neat charts. And that will help visualize the difference.

# Exercise
Give each line below that contains "C1CCCCSC1".

# Given
## Computed reaction enthalpies from bond strengths (gas phase, 298.15 K, bond dissociation enthalpies in kJ/mol, ±3 kJ/mol)

OCCCc1cccc(Cc2ccccc2)c1 + ClCl (chlorine) → OCC(Cl)Cc1cccc(Cc2ccccc2)c1 + Cl (hydrogen chloride): ΔH -139.2 kJ/mol
  broken: C-H in OCCCc1cccc(Cc2ccccc2)c1 415.1, Cl-Cl in ClCl (chlorine) 242.0
  formed: C-Cl in OCC(Cl)Cc1cccc(Cc2ccccc2)c1 365.2, H-Cl in Cl (hydrogen chloride) 431.1

OCCc1cccc(-c2ccccc2)c1 + OO (hydrogen peroxide) → Oc1cccc(-c2ccccc2)c1 + OCCO (ethylene glycol): ΔH -221.2 kJ/mol
  broken: C-C in OCCc1cccc(-c2ccccc2)c1 435.9, O-O in OO (hydrogen peroxide) 209.5
  formed: C-O in Oc1cccc(-c2ccccc2)c1 466.1, C-O in OCCO (ethylene glycol) 400.5

-----

Bond strengths, calculated (gas phase, 298.15 K, some bonds left out, machine-learned potential, ±0.03 eV)

NC(NS(=O)(=O)C1CCCCSC1)C1CCNCC1

bond	radicals formed	bond dissociation enthalpy (eV)
C-S	NC(N[S](=O)=O)C1CCNCC1 + [CH]1CCCCSC1	3.143
N-S	[NH]C(N)C1CCNCC1 + O=[S](=O)C1CCCCSC1	3.273
C-C	N[CH]NS(=O)(=O)C1CCCCSC1 + [CH]1CCNCC1	3.611
C-N	amino radical ([NH2]) + O=S(=O)(N[CH]C1CCNCC1)C1CCCCSC1	3.724
C-N	N[CH]C1CCNCC1 + [NH]S(=O)(=O)C1CCCCSC1	3.751
C-H	NC(NS(=O)(=O)C1CCC[CH]SC1)C1CCNCC1 + hydrogen atom ([H])	3.948
C-H	NC(NS(=O)(=O)C1[CH]SCCCC1)C1CCNCC1 + hydrogen atom ([H])	3.954
C-H	N[C](NS(=O)(=O)C1CCCCSC1)C1CCNCC1 + hydrogen atom ([H])	3.974
C-H	NC(NS(=O)(=O)C1CCCCSC1)C1C[CH]NCC1 + hydrogen atom ([H])	4.055
C-H	NC(NS(=O)(=O)[C]1CCCCSC1)C1CCNCC1 + hydrogen atom ([H])	4.078
N-H	NC(NS(=O)(=O)C1CCCCSC1)C1CC[N]CC1 + hydrogen atom ([H])	4.111
C-H	NC(NS(=O)(=O)C1[CH]CCCSC1)C1CCNCC1 + hydrogen atom ([H])	4.162
C-H	NC(NS(=O)(=O)C1CC[CH]CSC1)C1CCNCC1 + hydrogen atom ([H])	4.166
C-H	NC(NS(=O)(=O)C1C[CH]CCSC1)C1CCNCC1 + hydrogen atom ([H])	4.179
C-H	NC(NS(=O)(=O)C1CCCCSC1)[C]1CCNCC1 + hydrogen atom ([H])	4.240
N-H	NC([N]S(=O)(=O)C1CCCCSC1)C1CCNCC1 + hydrogen atom ([H])	4.293
C-H	NC(NS(=O)(=O)C1CCCCSC1)C1[CH]CNCC1 + hydrogen atom ([H])	4.321
N-H	[NH]C(NS(=O)(=O)C1CCCCSC1)C1CCNCC1 + hydrogen atom ([H])	4.429

NC(O)(C=NO)c1cc([N+](=O)[O-])cnn1

bond	radicals formed	bond dissociation enthalpy (eV)
N-O	[N]=CC(N)(O)c1cc([N+](=O)[O-])cnn1 + hydroxyl radical ([OH])	2.693
C-N	amino radical ([NH2]) + O=[N+]([O-])c1cnnc([C](O)C=NO)c1	2.841
C-C	N[C](O)c1cc([N+](=O)[O-])cnn1 + [CH]=NO	3.082
C-O	N[C](C=NO)c1cc([N+](=O)[O-])cnn1 + hydroxyl radical ([OH])	3.094
C-C	N[C](O)C=NO + O=[N+]([O-])c1c[c]nnc1	3.442
O-H	NC(O)(C=N[O])c1cc([N+](=O)[O-])cnn1 + hydrogen atom ([H])	3.675
N-H	[NH]C(O)(C=NO)c1cc([N+](=O)[O-])cnn1 + hydrogen atom ([H])	4.528
C-H	NC(O)([C]=NO)c1cc([N+](=O)[O-])cnn1 + hydrogen atom ([H])	4.589
O-H	NC([O])(C=NO)c1cc([N+](=O)[O-])cnn1 + hydrogen atom ([H])	4.822
C-H	NC(O)(C=NO)c1cc([N+](=O)[O-])[c]nn1 + hydrogen atom ([H])	4.843
C-H	NC(O)(C=NO)c1[c]c([N+](=O)[O-])cnn1 + hydrogen atom ([H])	5.056

NC(O)(OCC(F)(F)F)c1ocnc1Oc1nnsn1

bond	radicals formed	bond dissociation enthalpy (eV)
C-O	NC(O)(OCC(F)(F)F)c1ocnc1[O] + [c]1nnsn1	3.419
C-O	N[C](O)c1ocnc1Oc1nnsn1 + [O]CC(F)(F)F	3.486
C-N	amino radical ([NH2]) + O[C](OCC(F)(F)F)c1ocnc1Oc1nnsn1	3.654
C-O	NC([O])(O)c1ocnc1Oc1nnsn1 + [CH2]C(F)(F)F	3.737
C-O	N[C](OCC(F)(F)F)c1ocnc1Oc1nnsn1 + hydroxyl radical ([OH])	3.855
C-C	[CH2]OC(N)(O)c1ocnc1Oc1nnsn1 + F[C](F)F	4.197
C-H	NC(O)(O[CH]C(F)(F)F)c1ocnc1Oc1nnsn1 + hydrogen atom ([H])	4.254
N-H	[NH]C(O)(OCC(F)(F)F)c1ocnc1Oc1nnsn1 + hydrogen atom ([H])	4.580
O-H	NC([O])(OCC(F)(F)F)c1ocnc1Oc1nnsn1 + hydrogen atom ([H])	4.730
C-C	N[C](O)OCC(F)(F)F + [c]1ocnc1Oc1nnsn1	4.790

# Solution
NC(NS(=O)(=O)C1CCCCSC1)C1CCNCC1
N-S	[NH]C(N)C1CCNCC1 + O=[S](=O)C1CCCCSC1	3.273
C-C	N[CH]NS(=O)(=O)C1CCCCSC1 + [CH]1CCNCC1	3.611
C-N	amino radical ([NH2]) + O=S(=O)(N[CH]C1CCNCC1)C1CCCCSC1	3.724
C-N	N[CH]C1CCNCC1 + [NH]S(=O)(=O)C1CCCCSC1	3.751
C-H	N[C](NS(=O)(=O)C1CCCCSC1)C1CCNCC1 + hydrogen atom ([H])	3.974
C-H	NC(NS(=O)(=O)C1CCCCSC1)C1C[CH]NCC1 + hydrogen atom ([H])	4.055
N-H	NC(NS(=O)(=O)C1CCCCSC1)C1CC[N]CC1 + hydrogen atom ([H])	4.111
C-H	NC(NS(=O)(=O)C1CCCCSC1)[C]1CCNCC1 + hydrogen atom ([H])	4.240
N-H	NC([N]S(=O)(=O)C1CCCCSC1)C1CCNCC1 + hydrogen atom ([H])	4.293
C-H	NC(NS(=O)(=O)C1CCCCSC1)C1[CH]CNCC1 + hydrogen atom ([H])	4.321
N-H	[NH]C(NS(=O)(=O)C1CCCCSC1)C1CCNCC1 + hydrogen atom ([H])	4.429